connectAdvanced(selectorFactory, [connectOptions])
Connects a React component to a Redux store. It is the base for connect()
but is less opinionated about how to combine state
, props
, and dispatch
into your final props. It makes no assumptions about defaults or memoization of results, leaving those responsibilities to the caller.
It does not modify the component class passed to it; instead, it returns a new, connected component class for you to use.
selectorFactory(dispatch, factoryOptions): selector(state, ownProps): props
What follows is a data listing that someone left in the article.
+++
Reaction energies (computed, isolated molecules, 298.15 K, machine-learned potential, ±3 kJ/mol)

{"reaction": "C#CC1CCN(OC)C1 + chlorine (ClCl) -> C#CC1CN(OC)CC1Cl + hydrogen chloride (Cl)", "delta_h_kj_per_mol": -120, "delta_g_kj_per_mol": -116, "log10_k": 20.4}
{"reaction": "C#CC1CCN(OC)C1 + methane (C) -> acetylene (C#C) + CON1CCC(C)C1", "delta_h_kj_per_mol": 30, "delta_g_kj_per_mol": 30, "log10_k": -5.2}
{"reaction": "CN(C=CCC#N)CC(C)(C)C + chlorine (ClCl) -> CC(C)(C)CN(C=CCC#N)CCl + hydrogen chloride (Cl)", "delta_h_kj_per_mol": -136, "delta_g_kj_per_mol": -133, "log10_k": 23.3}
{"reaction": "CN(C=CCC#N)CC(C)(C)C + water (O) -> CN(CC(C)(C)C)C(O)CCC#N", "delta_h_kj_per_mol": -41, "delta_g_kj_per_mol": 9, "log10_k": -1.6}
{"reaction": "C=Cc1cc(N)[nH]n1 + water (O) -> Nc1cc(CCO)n[nH]1", "delta_h_kj_per_mol": -36, "delta_g_kj_per_mol": 12, "log10_k": -2.1}
{"reaction": "C=Cc1cc(N)[nH]n1 + nitric acid (O[N+](=O)[O-]) -> C=Cc1n[nH]c(N)c1[N+](=O)[O-] + water (O)", "delta_h_kj_per_mol": -134, "delta_g_kj_per_mol": -126, "log10_k": 22.1}
{"reaction": "CN(C)COCOCS(C)=O + chlorine (ClCl) -> CN(CCl)COCOCS(C)=O + hydrogen chloride (Cl)", "delta_h_kj_per_mol": -133, "delta_g_kj_per_mol": -130, "log10_k": 22.8}
{"reaction": "CN(C)COCOCS(C)=O + chlorine (ClCl) -> CN(C)C(Cl)OCOCS(C)=O + hydrogen chloride (Cl)", "delta_h_kj_per_mol": -142, "delta_g_kj_per_mol": -139, "log10_k": 24.3}
{"reaction": "CC(=O)OC(O)C(O)C[N+](=O)[O-] + 3 hydrogen ([H][H]) -> CC(=O)OC(O)C(O)CN + 2 water (O)", "delta_h_kj_per_mol": -436, "delta_g_kj_per_mol": -424, "log10_k": 74.4}
{"reaction": "CC(=O)OC(O)C(O)C[N+](=O)[O-] -> CC(=O)OC(=O)C(O)C[N+](=O)[O-] + hydrogen ([H][H])", "delta_h_kj_per_mol": 69, "delta_g_kj_per_mol": 32, "log10_k": -5.6}
{"reaction": "CC(CCCO)C(=O)N=[N+]=[N-] + hydrogen ([H][H]) -> CC(CCCO)C(N)=O + nitrogen (N#N)", "delta_h_kj_per_mol": -356, "delta_g_kj_per_mol": -364, "log10_k": 63.8}
{"reaction": "CC(CCCO)C(=O)N=[N+]=[N-] + acetylene (C#C) -> CC(CCCO)C(=O)n1ccnn1", "delta_h_kj_per_mol": -251, "delta_g_kj_per_mol": -201, "log10_k": 35.1}
{"reaction": "C#CCC=CCNC(C)=O + methane (C) -> C#CCC=CC + N-methylacetamide (CNC(C)=O)", "delta_h_kj_per_mol": 16, "delta_g_kj_per_mol": 3, "log10_k": -0.6}
{"reaction": "C#CCC=CCNC(C)=O + water (O) -> C#CCC=CCN + acetic acid (CC(=O)O)", "delta_h_kj_per_mol": 23, "delta_g_kj_per_mol": 18, "log10_k": -3.1}
{"reaction": "COC(=S)C[Si](C)(C)C + methane (C) -> CC[Si](C)(C)C + COC=S", "delta_h_kj_per_mol": 56, "delta_g_kj_per_mol": 45, "log10_k": -7.8}
{"reaction": "COC(=S)C[Si](C)(C)C + methane (C) -> COC(C)=S + C[Si](C)(C)C", "delta_h_kj_per_mol": 17, "delta_g_kj_per_mol": 11, "log10_k": -2.0}

-----

Computed bond dissociation enthalpies of C=CCSSCC(F)(F)F (isolated molecules, 298.15 K, machine-learned potential, ±0.5 kcal/mol)

{"bond": "C-S", "radicals_formed": "allyl radical ([CH2]C=C) + FC(F)(F)CS[S]", "bond_dissociation_enthalpy_kcal_per_mol": 47.7}
{"bond": "C-S", "radicals_formed": "C=CCS[S] + [CH2]C(F)(F)F", "bond_dissociation_enthalpy_kcal_per_mol": 59.9}
{"bond": "S-S", "radicals_formed": "C=CC[S] + FC(F)(F)C[S]", "bond_dissociation_enthalpy_kcal_per_mol": 67.0}
{"bond": "C-H", "radicals_formed": "C=C[CH]SSCC(F)(F)F + hydrogen atom ([H])", "bond_dissociation_enthalpy_kcal_per_mol": 84.4}
{"bond": "C-C", "radicals_formed": "[CH2]SSCC=C + F[C](F)F", "bond_dissociation_enthalpy_kcal_per_mol": 92.8}
+++
(Function): Initializes a selector function (during each instance's constructor). That selector function is called any time the connector component needs to compute new props, as a result of a store state change or receiving new props. The result ofselector
is expected to be a plain object, which is passed as the props to the wrapped component. If a consecutive call toselector
returns the same object (===
) as its previous call, the component will not be re-rendered. It's the responsibility ofselector
to return that previous object when appropriate.[
] (Object) If specified, further customizes the behavior of the connector.[
] (Function): computes the connector component's displayName property relative to that of the wrapped component. Usually overridden by wrapper functions. Default value:name => 'ConnectAdvanced('+name+')'
] (String): shown in error messages. Usually overridden by wrapper functions. Default value:'connectAdvanced'
What follows is a data listing that someone left in the article.
=====
## Computed conformers (gas phase, atoms numbered as in the SMILES, hydrogens last, machine-learned potential, ±0.4 kJ/mol)

### C[C@H](c1ccccn1)[C@H]1CCC[C@@H](CCO)C1

conformer: shape | relative energy (kJ/mol)
1: C1-C2-C3-C4 114°; C1-C2-C9-C10 -179°; C12-C13-C14-C15 -60°; C13-C14-C15-O16 -56°; C14-C15-O16-H38 -60°; C2 on C9 equatorial; C14 on C13 equatorial | 0.0
2: C1-C2-C3-C4 115°; C1-C2-C9-C10 -180°; C12-C13-C14-C15 -174°; C13-C14-C15-O16 57°; C14-C15-O16-H38 61°; C2 on C9 equatorial; C14 on C13 equatorial | 0.3
3: C1-C2-C3-C4 117°; C1-C2-C9-C10 -180°; C12-C13-C14-C15 -63°; C13-C14-C15-O16 -172°; C14-C15-O16-H38 -60°; C2 on C9 equatorial; C14 on C13 equatorial | 1.7
4: C1-C2-C3-C4 -63°; C1-C2-C9-C10 -179°; C12-C13-C14-C15 -61°; C13-C14-C15-O16 -57°; C14-C15-O16-H38 -62°; C2 on C9 equatorial; C14 on C13 equatorial | 3.3
5: C1-C2-C3-C4 116°; C1-C2-C9-C10 -179°; C12-C13-C14-C15 -63°; C13-C14-C15-O16 80°; C14-C15-O16-H38 177°; C2 on C9 equatorial; C14 on C13 equatorial | 4.5

### C[C@H](c1ccccn1)[C@@H]1CCC[C@@H](CCO)C1

1: C1-C2-C3-C4 113°; C1-C2-C9-C10 -55°; C12-C13-C14-C15 176°; C13-C14-C15-O16 54°; C14-C15-O16-H38 62°; C2 on C9 equatorial; C14 on C13 axial | 0.0
2: C1-C2-C3-C4 115°; C1-C2-C9-C10 -56°; C12-C13-C14-C15 -57°; C13-C14-C15-O16 -58°; C14-C15-O16-H38 65°; C2 on C9 equatorial; C14 on C13 axial | 3.0
3: C1-C2-C3-C4 -58°; C1-C2-C9-C10 -58°; C12-C13-C14-C15 -65°; C13-C14-C15-O16 78°; C14-C15-O16-H38 177°; C2 on C9 axial; C14 on C13 equatorial | 7.9
4: C1-C2-C3-C4 -55°; C1-C2-C9-C10 -62°; C12-C13-C14-C15 75°; C13-C14-C15-O16 -63°; C14-C15-O16-H38 -57°; C2 on C9 axial; C14 on C13 equatorial | 10.6
5: C1-C2-C3-C4 -41°; C1-C2-C9-C10 -169°; C12-C13-C14-C15 -64°; C13-C14-C15-O16 -172°; C14-C15-O16-H38 -61°; C2 on C9 equatorial; C14 on C13 axial | 11.6

### C[C@H](c1ccccn1)C1CCCC1

1: C1-C2-C3-C4 118°; C1-C2-C9-C10 -178° | 0.0
2: C1-C2-C3-C4 -61°; C1-C2-C9-C10 -177° | 3.5
3: C1-C2-C3-C4 139°; C1-C2-C9-C10 61° | 4.7
4: C1-C2-C3-C4 136°; C1-C2-C9-C10 61° | 6.2
5: C1-C2-C3-C4 136°; C1-C2-C9-C10 -66° | 9.0

### C[C@H](c1ccccn1)[C@H]1CCNCOC1

1: C1-C2-C3-C4 110°; C1-C2-C9-C10 -178° | 0.0
2: C1-C2-C3-C4 -58°; C1-C2-C9-C10 -178° | 3.9
3: C1-C2-C3-C4 -59°; C1-C2-C9-C10 180° | 8.0
4: C1-C2-C3-C4 138°; C1-C2-C9-C10 -78° | 8.1
5: C1-C2-C3-C4 139°; C1-C2-C9-C10 84° | 8.2

### C[C@H](c1ccccn1)[C@@H]1CCNCOC1

1: C1-C2-C3-C4 111°; C1-C2-C9-C10 -55° | 0.0
2: C1-C2-C3-C4 123°; C1-C2-C9-C10 -171° | 2.3
3: C1-C2-C3-C4 150°; C1-C2-C9-C10 64° | 4.1
4: C1-C2-C3-C4 -40°; C1-C2-C9-C10 -161° | 6.2
5: C1-C2-C3-C4 150°; C1-C2-C9-C10 69° | 6.6

### C[C@H](c1ccccn1)[C@@H]1CNCCCS1

1: C1-C2-C3-C4 115°; C1-C2-C9-C10 -50° | 0.0
2: C1-C2-C3-C4 -34°; C1-C2-C9-C10 -159° | 2.2
3: C1-C2-C3-C4 -12°; C1-C2-C9-C10 65° | 3.2
4: C1-C2-C3-C4 114°; C1-C2-C9-C10 -52° | 8.1
5: C1-C2-C3-C4 145°; C1-C2-C9-C10 50° | 10.5
=====
] (String): if defined, a property named this value will be added to the props passed to the wrapped component. Its value will be the number of times the component has been rendered, which can be useful for tracking down unnecessary re-renders. Default value:undefined
] (Boolean): controls whether the connector component subscribes to redux store state changes. If set to false, it will only re-render when parent component re-renders. Default value:true
] (String): the key of props/context to get the store. You probably only need this if you are in the inadvisable position of having multiple stores. Default value:'store'
] (Boolean): If true, stores a ref to the wrapped component instance and makes it available viagetWrappedInstance()
method. Default value:false
Additionally, any extra options passed via
will be passed through to yourselectorFactory
in thefactoryOptions
A higher-order React component class that builds props from the store state and passes them to the wrapped component. A higher-order component is a function which accepts a component argument and returns a new component.
Static Properties
(Component): The original component class passed toconnectAdvanced(...)(Component)
Static Methods
All the original static methods of the component are hoisted.
Instance Methods
getWrappedInstance(): ReactComponent
Returns the wrapped component instance. Only available if you pass { withRef: true }
as part of the options
returns a higher-order component, it needs to be invoked two times. The first time with its arguments as described above, and a second time, with the component:connectAdvanced(selectorFactory)(MyComponent)
does not modify the passed React component. It returns a new, connected component, that you should use instead.
of a specific user depending on props, and inject props.userId
into the action
Inject import * as actionCreators from './actionCreators'
import { bindActionCreators } from 'redux'
function selectorFactory(dispatch) {
let ownProps = {}
let result = {}
const actions = bindActionCreators(actionCreators, dispatch)
const addTodo = (text) => actions.addTodo(ownProps.userId, text)
return (nextState, nextOwnProps) => {
const todos = nextState.todos[nextOwnProps.userId]
const nextResult = { ...nextOwnProps, todos, addTodo }
ownProps = nextOwnProps
if (!shallowEqual(result, nextResult)) result = nextResult
return result
export default connectAdvanced(selectorFactory)(TodoApp)